Given.
____________
Crystal structures of SnAs2O9 (calculated, ±1.9 kcal/mol)

A) P2_1/c, 194.9 Å³ per formula unit, energy above the lowest 0.0 kcal/mol; a = 8.235 Å, b = 5.538 Å, c = 18.272 Å, β = 110.7 °
   Sn: 6 O at 1.97–2.29 Å
   As: 4 O at 1.59–1.87 Å
   O: 0 to 2 As at 1.59–1.87 Å, 0 to 1 Sn at 1.97–2.29 Å, 0 to 1 O at 1.21 Å
B) P2_1/c, 163.5 Å³ per formula unit, energy above the lowest 6.4 kcal/mol; a = 8.385 Å, b = 5.340 Å, c = 15.123 Å, β = 105.1 °
   Sn: 6 O at 1.99–2.06 Å
   As: 4 O at 1.65–1.78 Å
   O: 0 to 1 As at 1.65–1.78 Å, 0 to 1 Sn at 1.99–2.06 Å, 0 to 2 O at 1.41–1.49 Å

---

Crystal structures of SnBO3 (±3 kJ/mol)

A) P1, 60.9 Å³ per formula unit, energy above the lowest 100.7 kJ/mol; a = 3.432 Å, b = 4.341 Å, c = 4.349 Å, α = 72.1 °, β = 82.9 °, γ = 82.5 °
   Sn: 6 O at 2.01–2.79 Å
   B: 3 O at 1.36–1.39 Å
   O: 1 B at 1.36–1.39 Å, 2 Sn at 2.01–2.79 Å

B) Cc, 70.4 Å³ per formula unit, energy above the lowest 0.0 kJ/mol; a = 5.117 Å, b = 8.789 Å, c = 12.623 Å, β = 97.3 °
   Sn: 3 to 5 O at 1.96–2.22 Å
   B: 3 O at 1.34–1.40 Å
   O: 1 B at 1.34–1.40 Å, 1 to 2 Sn at 1.96–2.22 Å

---

Crystal structures of SnBi (±7 meV/atom)

a) Cmmm, 56.7 Å³ per formula unit, energy above the lowest 49 meV/atom; a = 3.913 Å, b = 5.379 Å, c = 5.388 Å
   Sn (0.000, 0.500, 0.000): 4 Sn at 3.33 Å, 4 Bi at 3.33 Å
   Bi (0.000, 0.000, 0.500): 4 Bi at 3.33 Å, 4 Sn at 3.33 Å

b) Cmce, 57.9 Å³ per formula unit, energy above the lowest 16 meV/atom; a = 11.337 Å, b = 6.401 Å, c = 6.386 Å
   Sn (0.500, 0.830, 0.829): 5 Sn at 3.08–3.36 Å, 4 Bi at 3.27 Å
   Bi (0.699, 0.500, 0.000): 4 Sn at 3.27 Å, 4 Bi at 3.40 Å

c) I-4m2, 59.8 Å³ per formula unit, energy above the lowest 0 meV/atom; a = 6.086 Å, c = 3.230 Å
   Sn (0.000, 0.500, 0.250): 4 Bi at 3.15 Å, 2 Sn at 3.23 Å
   Bi (0.000, 0.000, 0.000): 4 Sn at 3.15 Å, 2 Bi at 3.23 Å

---

Crystal structures of SnBi3 (±3 kJ/mol)

a) Fm-3m, 117.5 Å³ per formula unit, energy above the lowest 25.9 kJ/mol
   Sn: 8 Bi at 3.37 Å
   Bi: 4 Sn at 3.37 Å, 4 Bi at 3.37 Å
   Bi: 8 Bi at 3.37 Å
b) P1, 125.3 Å³ per formula unit, energy above the lowest 0.0 kJ/mol
   Sn: 6 Bi at 3.13–3.37 Å
   Bi: 3 Sn at 3.14–3.18 Å, 3 Bi at 3.22–3.36 Å
   Bi: 4 Bi at 3.21–3.28 Å, 2 Sn at 3.21–3.37 Å
   Bi: 1 Sn at 3.13 Å, 5 Bi at 3.21–3.36 Å

---

Crystal structures of SnCCl3

a) Pm-3m, 133.0 Å³ per formula unit, relative energy 425.0 kJ/mol; a = 5.105 Å
   Sn (0.500, 0.500, 0.500): 6 Cl at 2.55 Å
   C (0.000, 0.000, 0.000): no near neighbours
   Cl (0.500, 0.500, 0.000): 2 Sn at 2.55 Å

b) P1, 130.4 Å³ per formula unit, relative energy 68.0 kJ/mol; a = 3.713 Å, b = 5.749 Å, c = 6.751 Å, α = 112.1 °, β = 99.1 °, γ = 94.6 °
   Sn (0.221, 0.066, 0.729): 1 C at 2.18 Å, 3 Cl at 2.55–3.31 Å
   C (0.316, 0.163, 0.080): 2 Cl at 1.71 Å, 1 Sn at 2.18 Å
   Cl (0.482, 0.938, 0.165): 1 C at 1.72 Å, 1 Sn at 3.31 Å
   Cl (0.246, 0.430, 0.285): 1 C at 1.71 Å
   Cl (0.798, 0.403, 0.772): 2 Sn at 2.55–2.67 Å

c) Amm2, 122.6 Å³ per formula unit, relative energy 0.0 kJ/mol; a = 3.718 Å, b = 9.586 Å, c = 6.879 Å
   Sn (0.500, 0.500, 0.480): 2 C at 2.12 Å, 4 Cl at 2.32–3.28 Å
   C (0.000, 0.000, 0.128): 1 Cl at 1.69 Å, 2 Sn at 2.12 Å
   Cl (0.000, 0.500, 0.874): 1 C at 1.69 Å, 2 Sn at 3.28 Å
   Cl (0.500, 0.683, 0.259): 1 Sn at 2.32 Å

---

Crystal structures of SnCN2

a) R-3m, 64.5 Å³ per formula unit, relative energy 0.1 kJ/mol
   Sn: 6 N at 2.56 Å
   C: 2 N at 1.24 Å
   N: 1 C at 1.24 Å, 3 Sn at 2.56 Å

b) P6_3/mmc, 64.5 Å³ per formula unit, relative energy 0.0 kJ/mol
____________

Exercise.
One line before this contains "lowest 6.4". Quote it in full.

Solution.
B) P2_1/c, 163.5 Å³ per formula unit, energy above the lowest 6.4 kcal/mol; a = 8.385 Å, b = 5.340 Å, c = 15.123 Å, β = 105.1 °